The Palmtop Tiger

You mean his name isn’t “Dr. Wowwy?”

1 Vs 100 was fantastic. My family and I would all gather around the same TV and play together.

Here’s your chance, prospective voice actors. Scab it up!

This doesn’t surprise me in the slightest. Scott has a really good Youtube channel where he’s either being clever, informative, or both. I’ve learned a decent amount about the UK from him.

Jackie Chan probably has some of the best bloopers ever.

-- calculated results --
/*
## Relaxed crystal structures (computed, ±0.05 eV per atom)

### K6Mo7O34
Space group Ama2 (No. 40), 188 atoms in the conventional cell
Cell: a = 18.755 Å, b = 18.901 Å, c = 8.381 Å
K ×4 at 0.5000 0.5000 0.8785
K ×4 at 0.2500 0.1476 0.6315
K ×8 at 0.3937 0.0849 0.9718
K ×8 at 0.4645 0.3015 0.9532
Mo ×8 at 0.4231 0.3579 0.4434
Mo ×4 at 0.2500 0.3610 0.4845
Mo ×8 at 0.3371 0.4470 0.1835
Mo ×8 at 0.3363 0.2253 0.2899
O ×8 at 0.4717 0.4129 0.6123
O ×8 at 0.4667 0.3373 0.6478
O ×8 at 0.3248 0.3713 0.6050
O ×8 at 0.4938 0.3441 0.3192
O ×8 at 0.3385 0.3435 0.2950
O ×8 at 0.3981 0.4518 0.3724
O ×8 at 0.3994 0.2563 0.4578
O ×4 at 0.2500 0.4455 0.3725
O ×4 at 0.2500 0.2619 0.4556
O ×8 at 0.3993 0.4254 0.0390
O ×4 at 0.2500 0.4203 0.0816
O ×8 at 0.3313 0.0380 0.6825
O ×8 at 0.3913 0.2170 0.1257
O ×4 at 0.2500 0.2337 0.1678
O ×8 at 0.3284 0.1403 0.3602
O ×4 at 0.2500 0.0318 0.1577
O ×4 at 0.2500 0.2925 0.8771
O ×8 at 0.3072 0.0108 0.2200
O ×8 at 0.4088 0.1460 0.6059
O ×8 at 0.3073 0.2592 0.8505
Volume 742.7 Å³ per formula unit, formation energy -69.26 eV per formula unit

---

### ThCl4
Space group I4_1/amd (No. 141), 20 atoms in the conventional cell, origin choice 2
Cell: a = 8.474 Å, c = 7.436 Å
Th ×4 at 0.0000 0.7500 0.1250
Cl ×16 at 0.0000 0.5636 0.7988
Volume 133.5 Å³ per formula unit, formation energy -12.38 eV per formula unit

---

### Ba8P5Br
Space group I-4 (No. 82), 28 atoms in the conventional cell
Cell: a = 9.750 Å, c = 9.695 Å
Ba ×8 at 0.0659 0.3101 0.9333
Ba ×8 at 0.5767 0.6690 0.8098
P ×8 at 0.7455 0.3684 0.8767
P ×2 at 0.5000 0.5000 0.5000
Br ×2 at 0.0000 0.5000 0.2500
Volume 460.9 Å³ per formula unit, formation energy -19.68 eV per formula unit

---

### LiSb2P3O12
Space group P2_1/c (No. 14), 72 atoms in the conventional cell
Cell: a = 8.527 Å, b = 9.041 Å, c = 14.475 Å, β = 125.20 °
Li ×4 at 0.3735 0.2426 0.6597
Sb ×4 at 0.3565 0.5694 0.6060
Sb ×4 at 0.8625 0.4820 0.1172
P ×4 at 0.9747 0.6579 0.3476
P ×4 at 0.7481 0.0857 0.3546
P ×4 at 0.5305 0.7431 0.9923
O ×4 at 0.0151 0.1902 0.7013
O ×4 at 0.8193 0.3964 0.5697
O ×4 at 0.5141 0.6421 0.4117
O ×4 at 0.4568 0.3105 0.4066
O ×4 at 0.6259 0.9506 0.2976
O ×4 at 0.3727 0.8755 0.4311
O ×4 at 0.7196 0.6592 0.0350
O ×4 at 0.1536 0.5860 0.0160
O ×4 at 0.3702 0.7263 0.1920
O ×4 at 0.8680 0.9510 0.7455
O ×4 at 0.1369 0.1684 0.1030
O ×4 at 0.9097 0.4035 0.8363
Volume 228.0 Å³ per formula unit, formation energy -39.42 eV per formula unit

---

### Mg4Si3
Space group P1 (No. 1), 14 atoms in the conventional cell
Cell: a = 4.847 Å, b = 7.448 Å, c = 8.275 Å, α = 95.76 °, β = 99.21 °, γ = 99.26 °
Mg ×1 at 0.6680 0.4676 0.8496
Mg ×1 at 0.7699 0.0330 0.9852
Mg ×1 at 0.7908 0.0255 0.6000
Mg ×1 at 0.2199 0.0257 0.3711
Mg ×1 at 0.5664 0.7450 0.2427
Mg ×1 at 0.0832 0.4202 0.5511
Mg ×1 at 0.0592 0.4191 0.1593
Mg ×1 at 0.1859 0.7429 0.8083
Si ×1 at 0.3451 0.0741 0.7273
Si ×1 at 0.1372 0.3052 0.8523
Si ×1 at 0.7377 0.1621 0.3019
Si ×1 at 0.6414 0.6544 0.5863
Si ×1 at 0.0169 0.7573 0.0998
Si ×1 at 0.5283 0.4179 0.3653
Volume 144.3 Å³ per formula unit, formation energy 0.35 eV per formula unit

---

### LiVTeO5
Space group P2_12_12_1 (No. 19), 32 atoms in the conventional cell
Cell: a = 5.195 Å, b = 8.351 Å, c = 9.460 Å
Li ×4 at 0.9664 0.6265 0.4799
V ×4 at 0.0066 0.9603 0.3064
Te ×4 at 0.4696 0.3461 0.3381
O ×4 at 0.2149 0.9865 0.6770
O ×4 at 0.1714 0.4622 0.3815
O ×4 at 0.4862 0.8774 0.9080
O ×4 at 0.3391 0.1859 0.8857
O ×4 at 0.6706 0.8774 0.3475
*/
(end of the data)

Well the quote in the article seems to say that they’ve done a bit to modernize the controls. Mouse look goes a long way in that department.

Despite my lack of interest in the original game, I’m very happy that Mane 6’s work didn’t go to waste.

I’m pretty niffed with Catan. About a year ago I saw it for cheap at Walmart and snapped it up. Only after I got home and opened the box did I realize I didn’t purchase Settlers of Catan. I purchased “Catan Gallery Edition” which is basically a beginner version where, instead of having individual hexes, it has bunches

I’m pretty niffed with Catan. About a year ago I saw it for cheap at Walmart and snapped it up. Only after I got

$300 is dirt cheap for a working arcade cabinet based on what I’ve seen. I’ve seen Ms. Pac-Man machines going for ~$2k and those things were everywhere back in the day. I would’ve thought that something relatively rare, like this Sonic machine, would cost more.

Eventually we’ll have the entire game rendered in Unreal Engine 4. Then we’ll hand it over to the amateur programmers. Nobody tell Nintendo.

That finger was all I could think about.

It looks like you’re the only one who picked up that I was pointing at the finger. Look at how bizarre it is. We’re seeing the hand from a top angle and the finger from a side angle.

What’s going on here?

He gets a lot of flack for taking the easiest, and most boring way out. He defends a lot, gets a few hits in, and lets the clock count down. Inevitably, the judges will give it to Mayweather because he scored the most points. That’s just not entertaining; people want a slug-fest.

I’d pick science on impulse then realize I’m a writer. Which is kind of an art, though no one would read my writing and think so.

It seems you don’t know what “stagnant” means. It means to not flow, to stay still, to stop developing. If new players aren’t coming in and no changes are being made to the game then that’s the very definition of stagnation.

One of three things is going to have to happen as the series moves forward. 1) Valve will continue to appease hardcore players by not updating the game in any meaningful way but warding away potential new players, essentially the game will stagnate 2) Valve will create future iterations according to their vision,

It was all a hoax. THIS is The Last Guardian.

I get scared of going between the legs. There’s always that chance that you’ll hit the leg, get stuck, then they freak out and squish you.

The horribly remixed version of an outdated pop song really completes the generic-ness of the trailer.